Shoal River cross country runner having incredible season

Alex Buena (middle) poses with his coaches, Enrique Torres (left) and Fernando Faust (right) after placing first in the county championship meet.

CRESTVIEW — Alex Buena has won six of seven cross country meets he has been in this season.

Buena, an eighth-grader at Shoal River Middle School, is only in his second season as a cross country runner.

Coach Enrique Torres saw Buena’s talent two years. Buena’s sister, Autumn, was on the team at the time. When she forgot her water bottle before a practice, Buena ran it out to her. Torres quickly noticed Buena’s abilities.

“I told him you should run,” Torres said. “It was just a suggestion but the next day he came out to run and he’s been running since.”

In his first season last year, Alex finished as high as sixth place but spent the majority of the season with finishes of twentieth or worse.

This year, he came out and won the first meet of the season.

“It was amazing,” Buena said of the victory. “I was really happy that I got first place.”

Since that victory, Buena has been on a roll. Other than a fourth place finish at the FSU Invitational earlier this month, Buena has won every event he’s competed in.

His most recent win came at the county championship meet, where he finished with a time of 11:17. The win did not come easy.

“When I started the race, everyone started out strong so I wasn’t close to first place,” Buena said. “In the last 100 meters I passed him (first place runner) and got first place. I was really, really happy but I was also exhausted.”

While Buena is proud to represent his school, he’s even prouder of representing his family.

“It’s a big accomplishment for my school,” Buena said. “I feel like it’s a bigger accomplishment for me and my family because now I’m actually up there in front.”

Buena’s mom, Nicole Navarro, has been shocked at her son’s season so far.

Pasted in at this point: a data listing
'''
Lowest-energy products of mixtures of solids, 0 K (computed, from a machine-learned potential)

Pr2O3 + Dy2O3: no products of lower energy found

MnF4 + YbF3: no products of lower energy found

PmI3 + AlI3: no products of lower energy found

ZrF4 + Ga: no products of lower energy found

HfTe2 + 8 PtTe ⟶ HfPt3 + 5 PtTe2
Formation energies (eV): HfTe2 -2.971; PtTe -0.615; HfPt3 -4.422; PtTe2 -1.181.
ΔE = 1×(-4.422) + 5×(-1.181) − 1×(-2.971) − 8×(-0.615) ≈ -2.44 ± 0.6 eV

3 Eu2S3 + 2 Al ⟶ 5 EuS + EuAl2S4
Formation energies (eV): Eu2S3 -10.059; Al 0.000; EuS -4.955; EuAl2S4 -12.136.
ΔE = 5×(-4.955) + 1×(-12.136) − 3×(-10.059) − 2×(0.000) ≈ -6.73 ± 0.6 eV

3 SmF3 + La ⟶ LaF3 + 3 SmF2
Formation energies (eV): SmF3 -17.545; La 0.000; LaF3 -17.874; SmF2 -12.239.
ΔE = 1×(-17.874) + 3×(-12.239) − 3×(-17.545) − 1×(0.000) ≈ -1.96 ± 0.3 eV

BiBr3 + 2 Cu ⟶ BiBr + 2 CuBr
Formation energies (eV): BiBr3 -2.702; Cu 0.000; BiBr -0.938; CuBr -1.018.
ΔE = 1×(-0.938) + 2×(-1.018) − 1×(-2.702) − 2×(0.000) ≈ -0.27 ± 0.12 eV

Ga2Se3 + Tm2Se3: no products of lower energy found

BaF2 + XeF2: no products of lower energy found


MgF2 + Sm → Mg + SmF2   -0.56 ± 0.08 eV
MnO + Be → Mn + BeO   -2.25 ± 0.06 eV
Tb2S3 + Np → NpS + 2 TbS   -1.04 ± 0.5 eV
18 P2S3 + ReS2 → ReP4 + 8 P4S7   -0.87 ± 0.9 eV
SiO2 + Cr: no products of lower energy found
Al2Se3 + Ga2Se3: no products of lower energy found
GeSe2 + 4 Li → Ge + 2 Li2Se   -7.75 ± 0.3 eV
PtO2 + 4 Rb → Pt + 2 Rb2O   -5.00 ± 0.14 eV


GaF3 + Al → Ga + AlF3   -91 ± 2 kcal/mol
LiI + Tl: no products of lower energy found
CaS + Tl2S: no products of lower energy found
2 WCl6 + 6 Hg → 3 Hg2Cl2 + WCl2 + WCl4   -65 ± 9 kcal/mol
SmBr3 + AgBr: no products of lower energy found
Lu2Se3 + Bi2Se3: no products of lower energy found
CdBr2 + Ba → Cd + BaBr2   -106 ± 1.8 kcal/mol
BF3 + Mo: no products of lower energy found
Tc2O7 + Tl2O3: no products of lower energy found
Na2S + OsS2: no products of lower energy found


3 Ag2O + 2 Er ⟶ 6 Ag + Er2O3   -18.60 ± 0.2 eV
LaBr3 + 2 CsBr ⟶ Cs2LaBr5   -0.33 ± 0.06 eV
'''

“Every time he wins it’s like the first time and I am beyond proud,” Navarro said. “I tell him all the time, ‘You got this gift from up above.’”

His coach said it has been a really long time since he’s seen someone run as well as Buena.

“The last time I saw someone that good was when I was in high school,” Torres said. “He has a beautiful stride. He has more potential than the runner I used to run with. He hasn’t developed his full potential yet but with work over the summer, he’ll be amazing to watch.”

Buena will now turn his attention to the district meet in Lakeland. His plan is to approach it just like every other meet: with a lot of practice and getting in the right mindset.

“Running, it’s in your mind. You have to have the mentality for it,” Buena said. “You have to believe that you can do it and then once you believe you can do it, there’s nothing that’s going to stop you from doing it.”

This article originally appeared on Crestview News Bulletin: Shoal River cross country runner having incredible season